7 Common CNC Tool Setting Methods

CNC tool setting is a vital aspect of the overall process to produce accurately machined precision-made parts. Not only must CNC tools be set accurately, but this process must be handled quickly and efficiently to facilitate speedy overall manufacturing rates. CNC tool setting involves coordinating the positions of the workbench, tools, and workpieces for maximum accuracy during the machining process. Each piece must maintain an exact precision dimensional relationship with the others, and this requires special CNC tool setting procedures.

CNC tool setting should only be undertaken by trained and experienced CNC machine operators, as there is much to know and accomplish to ensure accuracy. The brief explanations of CNC tool setting below are in no way an exhaustive set of instructions.

~~~
Crystal structures (computed, ±0.05 eV per atom)

### HoBiO3
Space group R-3 (No. 148), 30 atoms in the conventional cell
Cell: a = 6.012 Å, c = 14.529 Å
Ho ×6 at 0.0000 0.0000 0.8616
Bi ×6 at 0.0000 0.0000 0.6421
O ×18 at 0.9535 0.2427 0.2541
Volume 75.8 Å³ per formula unit, formation energy -12.49 eV per formula unit

### C4H12F4NSb
Space group P2_1/c (No. 14), 88 atoms in the conventional cell
Cell: a = 5.021 Å, b = 10.176 Å, c = 16.541 Å, β = 100.43 °
Sb ×4 at 0.0235 0.6217 0.9196
H ×4 at 0.2885 0.3898 0.4238
H ×4 at 0.7974 0.6863 0.2038
H ×4 at 0.5234 0.9121 0.6541
H ×4 at 0.7495 0.9997 0.9495
H ×4 at 0.4802 0.6106 0.4155
H ×4 at 0.7337 0.6726 0.0944
H ×4 at 0.5024 0.6765 0.7701
H ×4 at 0.8111 0.1223 0.7883
H ×4 at 0.3126 0.0584 0.1528
H ×4 at 0.6958 0.2231 0.9064
H ×4 at 0.2500 0.7067 0.2283
H ×4 at 0.7500 0.9365 0.1813
C ×4 at 0.6044 0.5857 0.6259
C ×4 at 0.4088 0.4733 0.6022
C ×4 at 0.3411 0.8008 0.2187
C ×4 at 0.6425 0.6758 0.1491
N ×4 at 0.5398 0.2086 0.8568
F ×4 at 0.0580 0.7594 0.0131
F ×4 at 0.8851 0.5264 0.8138
F ×4 at 0.0327 0.7710 0.8508
F ×4 at 0.6436 0.8608 0.4232
Volume 207.8 Å³ per formula unit, formation energy -16.36 eV per formula unit

### Li8Mn3CrP6O24
Space group P1 (No. 1), 42 atoms in the conventional cell
Cell: a = 8.234 Å, b = 8.347 Å, c = 9.033 Å, α = 62.56 °, β = 63.71 °, γ = 60.75 °
Li ×1 at 0.0739 0.7414 0.8633
Li ×1 at 0.3089 0.0585 0.8939
Li ×1 at 0.7331 0.3308 0.8553
Li ×1 at 0.4326 0.2520 0.5851
Li ×1 at 0.5146 0.8007 0.4178
Li ×1 at 0.2720 0.6474 0.1650
Li ×1 at 0.6844 0.9366 0.1035
Li ×1 at 0.9287 0.2681 0.1371
Mn ×1 at 0.3388 0.3549 0.9577
Mn ×1 at 0.1374 0.1499 0.5649
Mn ×1 at 0.6642 0.6474 0.0333
Cr ×1 at 0.8540 0.8504 0.4399
P ×1 at 0.7466 0.0369 0.7458
P ×1 at 0.0418 0.4620 0.7481
P ×1 at 0.4609 0.7503 0.7569
P ×1 at 0.5599 0.2464 0.2404
P ×1 at 0.9462 0.5530 0.2474
P ×1 at 0.2542 0.9452 0.2570
O ×1 at 0.7848 0.8445 0.9034
O ×1 at 0.1553 0.5253 0.7930
O ×1 at 0.5276 0.1561 0.7830
O ×1 at 0.8631 0.4330 0.9044
O ×1 at 0.4792 0.7859 0.9041
O ×1 at 0.1731 0.2623 0.7224
O ×1 at 0.8225 0.9896 0.5792
O ×1 at 0.9772 0.6023 0.5867
O ×1 at 0.5077 0.5367 0.8000
O ×1 at 0.2516 0.8711 0.7545
O ×1 at 0.5944 0.8257 0.5797
O ×1 at 0.8566 0.1398 0.7447
O ×1 at 0.1282 0.8380 0.2858
O ×1 at 0.4042 0.2134 0.4087
O ×1 at 0.7624 0.1192 0.2696
O ×1 at 0.5298 0.4632 0.1762
O ×1 at 0.9842 0.3916 0.4072
O ×1 at 0.2330 0.9686 0.4208
O ×1 at 0.8217 0.7519 0.2830
O ×1 at 0.5534 0.1992 0.0972
O ×1 at 0.1328 0.5734 0.1000
O ×1 at 0.4722 0.8255 0.1978
O ×1 at 0.8299 0.5150 0.1782
O ×1 at 0.2028 0.1367 0.1075
Volume 461.3 Å³ per formula unit, formation energy -107.09 eV per formula unit

### CeRu2Si2
Space group I4/mmm (No. 139), 10 atoms in the conventional cell
Cell: a = 4.192 Å, c = 9.676 Å
Ce ×2 at 0.0000 0.0000 0.0000
Si ×4 at 0.5000 0.5000 0.1345
Ru ×4 at 0.5000 0.0000 0.2500
Volume 85.0 Å³ per formula unit, formation energy -4.57 eV per formula unit
Same arrangement of atoms: NdNi2Si2, NdIr2Si2, TbPd2Ge2, NdCu2Si2
~~~
(end of the data)

1. Trial Cutting and Knife Alignment

This is a simple and very basic method of CNC tool setting that leaves traces of cutting from the knife tool on the workpiece. After adjusting the knife settings in the x and y-axis, install a workpiece and find the center. Initiate a cut into the side of the workpiece at a slow speed, then remove the workpiece and record the x and y coordinate values. You can also install a milling cutter and perform a trial cut to obtain the z-axis coordinate value.

2. Tool Alignment of Feeler Gauge

This CNC tool setting method sets a feeler gauge between the tool and the workpiece but does not rotate the tool, so no traces or markings are left on the workpiece. Remember to subtract the thickness of the feeler gauge when calculating the coordinates. This is not a highly accurate method for measuring tool alignment.

3. CNC Tool Setting Alignment with Edge Finder or Eccentric Bar

A very common and accurate method for CNC tool setting alignment uses an edge finder or an eccentric bar instead of a knife in the trial cutting method. Make sure the steel ball part slightly contacts the workpiece. Choose a workpiece that is a good conductor and ensure the positioning surface is rough for a good reference.

4. Top Knife Setting Method

This method of CNC tool setting is similar to the trial cutting and knife alignment method above, except that it cuts into the top of the workpiece and not the side. Adjust the knife settings in the x and y-axis, install a workpiece and find the center. Initiate a cut into the top of the workpiece at a slow speed, then remove the workpiece and record the x and y coordinate values.

5. Transfer (indirect) Knife Alignment

CNC machining often uses more than a single tool, and the length of the second tool is often inconsistent with the length of the first tool. This makes it necessary to re-zero the original tool plus the additional tool. The indirect zero method is often used to process the zero points for both x and y axes without damaging the machined surface of the workpiece.

6. Tool Alignment with a Special Tool Aligner

Traditional CNC tool setting methods have poor security, take up time, and have significant risks for error, often breaking a steady machining rhythm and slowing productivity. A special tool aligner device makes for a much safer and more efficient toll-setting process, simplifying the work and producing much higher accuracy and overall efficiency.

7. Dial Indicator Tool Setting

-- simulation data --
/*
Crystal structures (computed, ±5 kJ/mol per atom)

### BaBAsO5
Space group P3_121 (No. 152), 24 atoms in the conventional cell
Cell: a = 7.266 Å, c = 7.087 Å
Ba ×3 at 0.3902 0.3902 0.5000
B ×3 at 0.9033 0.9033 0.5000
As ×3 at 0.6041 0.0000 0.3333
O ×3 at 0.9698 0.9698 0.0000
O ×6 at 0.5651 0.1502 0.4830
O ×6 at 0.1450 0.8211 0.8091
Volume 108.0 Å³ per formula unit, formation energy -1960 kJ/mol

### MgY4Bi4O12
Space group P1 (No. 1), 21 atoms in the conventional cell
Cell: a = 6.127 Å, b = 6.288 Å, c = 8.721 Å, α = 86.08 °, β = 88.02 °, γ = 88.59 °
Y ×1 at 0.9824 0.9860 0.8171
Y ×1 at 0.5119 0.5683 0.3026
Y ×1 at 0.5023 0.4837 0.7925
Y ×1 at 0.0445 0.9937 0.3022
Mg ×1 at 0.5995 0.1301 0.1775
Bi ×1 at 0.4432 0.9634 0.5617
Bi ×1 at 0.9621 0.4337 0.4881
Bi ×1 at 0.1016 0.4368 0.0374
Bi ×1 at 0.4804 0.9635 0.8971
O ×1 at 0.2067 0.3457 0.3327
O ×1 at 0.0922 0.9942 0.5618
O ×1 at 0.8992 0.0678 0.0764
O ×1 at 0.7354 0.7282 0.8409
O ×1 at 0.4436 0.6164 0.5534
O ×1 at 0.7469 0.2619 0.3526
O ×1 at 0.2166 0.7049 0.8930
O ×1 at 0.4580 0.4008 0.0770
O ×1 at 0.3863 0.8958 0.2485
O ×1 at 0.2012 0.2713 0.8417
O ×1 at 0.8556 0.6958 0.3388
O ×1 at 0.7036 0.2038 0.7568
Volume 334.9 Å³ per formula unit, formation energy -4965 kJ/mol

### Pr2MnSi2
Space group C2/m (No. 12), 10 atoms in the conventional cell
Cell: a = 7.327 Å, b = 3.820 Å, c = 8.246 Å, β = 91.65 °
Pr ×4 at 0.3499 0.5000 0.6989
Mn ×2 at 0.0000 0.5000 0.0000
Si ×4 at 0.3197 0.5000 0.0836
Volume 115.3 Å³ per formula unit, formation energy -194 kJ/mol

### Pm2IrPt
Space group Fm-3m (No. 225), 16 atoms in the conventional cell
Cell: a = 6.988 Å
Pm ×8 at 0.2500 0.2500 0.7500
Ir ×4 at 0.5000 0.0000 0.5000
Pt ×4 at 0.0000 0.0000 0.5000
Volume 85.3 Å³ per formula unit, formation energy -331 kJ/mol

* * *

Crystal structures (±1.2 kcal/mol per atom)

### Ag2MgFe2O4
Space group P3m1 (No. 156), 9 atoms in the conventional cell
Cell: a = 3.023 Å, c = 14.060 Å
Mg ×1 at 0.3333 0.6667 0.6325; neighbours 3 O at 2.04 Å
Fe ×1 at 0.0000 0.0000 0.4533; neighbours 6 O at 1.96–2.28 Å
Fe ×1 at 0.0000 0.0000 0.0206; neighbours 6 O at 2.00–2.04 Å
Ag ×1 at 0.6667 0.3333 0.7940; neighbours 1 O at 2.20 Å
Ag ×1 at 0.3333 0.6667 0.2411; neighbours 2 O at 2.05–2.10 Å
O ×1 at 0.3333 0.6667 0.3906; neighbours 3 Fe at 1.96 Å, 1 Ag at 2.10 Å
O ×1 at 0.6667 0.3333 0.9504; neighbours 3 Fe at 2.00 Å, 1 Ag at 2.20 Å
O ×1 at 0.6667 0.3333 0.5574; neighbours 3 Mg at 2.04 Å, 3 Fe at 2.28 Å
O ×1 at 0.3333 0.6667 0.0955; neighbours 3 Fe at 2.04 Å, 1 Ag at 2.05 Å
Volume 111.3 Å³ per formula unit, formation energy -261 kcal/mol
Same arrangement of atoms: MgCu2Fe2O4

### HNS7
Space group Pnma (No. 62), 36 atoms in the conventional cell
Cell: a = 7.696 Å, b = 12.968 Å, c = 7.331 Å
H ×4 at 0.5899 0.7500 0.1614; neighbours 1 N at 1.02 Å
S ×8 at 0.2401 0.4062 0.5120; neighbours 2 S at 2.06–2.11 Å
S ×8 at 0.0479 0.3805 0.3215; neighbours 2 S at 2.06 Å
S ×4 at 0.1332 0.2500 0.1894; neighbours 2 S at 2.06 Å
S ×8 at 0.1163 0.1346 0.7577; neighbours 1 N at 1.66 Å, 1 S at 2.11 Å
N ×4 at 0.9724 0.7500 0.2752; neighbours 1 H at 1.02 Å, 2 S at 1.66 Å
Volume 182.9 Å³ per formula unit, formation energy 20 kcal/mol

### BaSrPrHfO6
Space group P-1 (No. 2), 20 atoms in the conventional cell
Cell: a = 5.968 Å, b = 5.976 Å, c = 8.434 Å, α = 89.83 °, β = 89.88 °, γ = 89.67 °
Ba ×2 at 0.0052 0.0174 0.7501; neighbours 12 O at 2.69–3.55 Å
Sr ×2 at 0.4970 0.5251 0.7492; neighbours 9 O at 2.55–3.38 Å
Pr ×1 at 0.5000 0.0000 0.0000; neighbours 6 O at 2.20–2.22 Å
*/

This method of CNC tool setting uses a dial indicator mounted on the tool spindle. Move the worktable, so the center line of the spindle is approximately moved to the center of the workpiece, and adjust the magnetic seat. Slowly rotate the spindle by hand, so the contact of the dial indicator rotates along the circumferential surface of the workpiece and observe its track. Then, install a knife in place of the dial indicator and follow the trial cutting method or feeler gauge method to obtain both x and y-axis coordinates.

Accurate Machine Tool Services can help with CNC machine tool setting adjustments and testing, as well as mechanical and electrical repairs and preventive maintenance. Contact us today to learn more.